/*
# Relaxed crystal structure (calculated, machine-learned potential, ±0.7 kcal/mol per atom)

### CaSiO3
Space group I4/mmm (No. 139), 40 atoms in the conventional cell
Cell: a = 7.117 Å, c = 7.110 Å
Ca ×2 at 0.0000 0.0000 0.0000; neighbours 12 O at 2.45–2.55 Å
Ca ×2 at 0.0000 0.0000 0.5000; neighbours 12 O at 2.48–2.59 Å
Ca ×4 at 0.5000 0.0000 0.5000; neighbours 12 O at 2.48–2.55 Å
Si ×8 at 0.7500 0.7500 0.2500; neighbours 6 O at 1.78 Å
O ×8 at 0.7430 0.7430 0.5000; neighbours 2 Si at 1.78 Å, 4 Ca at 2.45–2.59 Å
O ×16 at 0.5000 0.7501 0.2430; neighbours 2 Si at 1.78 Å, 4 Ca at 2.48–2.55 Å
Volume 45.0 Å³ per formula unit, formation energy -371 kcal/mol


# Relaxed crystal structures

### CaSiO3
Space group P-1 (No. 2), 30 atoms in the conventional cell
Cell: a = 7.055 Å, b = 7.300 Å, c = 7.903 Å, α = 103.41 °, β = 95.32 °, γ = 90.06 °
Ca ×2 at 0.5287 0.7507 0.5051; neighbours 7 O at 2.33–2.59 Å
Ca ×2 at 0.7643 0.9297 0.2045; neighbours 6 O at 2.30–2.48 Å
Ca ×2 at 0.7611 0.4233 0.1995; neighbours 6 O at 2.26–2.53 Å
Si ×2 at 0.0568 0.7235 0.3974; neighbours 4 O at 1.60–1.66 Å
Si ×2 at 0.2697 0.9542 0.1852; neighbours 4 O at 1.59–1.65 Å
Si ×2 at 0.2693 0.3878 0.1851; neighbours 4 O at 1.58–1.65 Å
O ×2 at 0.0928 0.5124 0.2729; neighbours 2 Si at 1.65 Å, 1 Ca at 2.41 Å
O ×2 at 0.0938 0.8710 0.2712; neighbours 2 Si at 1.65–1.66 Å, 1 Ca at 2.40 Å
O ×2 at 0.2272 0.1795 0.2210; neighbours 2 Si at 1.64 Å, 1 Ca at 2.59 Å
O ×2 at 0.8301 0.7262 0.4021; neighbours 1 Si at 1.60 Å, 3 Ca at 2.34–2.43 Å
O ×2 at 0.2634 0.8679 0.9805; neighbours 1 Si at 1.59 Å, 2 Ca at 2.26–2.30 Å
O ×2 at 0.2649 0.3726 0.9818; neighbours 1 Si at 1.58 Å, 2 Ca at 2.29–2.35 Å
O ×2 at 0.5356 0.5364 0.6964; neighbours 1 Si at 1.61 Å, 3 Ca at 2.31–2.41 Å
O ×2 at 0.5346 0.0630 0.6981; neighbours 1 Si at 1.61 Å, 3 Ca at 2.31–2.43 Å
O ×2 at 0.7997 0.2314 0.4283; neighbours 1 Si at 1.60 Å, 3 Ca at 2.42–2.53 Å
Volume 65.7 Å³ per formula unit, formation energy -394 kcal/mol

---

### Ca4Si3O11
Space group P-1 (No. 2), 36 atoms in the conventional cell
Cell: a = 6.790 Å, b = 7.420 Å, c = 10.469 Å, α = 89.40 °, β = 71.18 °, γ = 89.97 °
Ca ×2 at 0.2271 0.6315 0.4279; neighbours 6 O at 2.30–2.40 Å
Ca ×2 at 0.2317 0.1144 0.4064; neighbours 6 O at 2.29–2.47 Å
Ca ×2 at 0.6043 0.8718 0.1250; neighbours 7 O at 2.32–2.61 Å
Ca ×2 at 0.6004 0.3766 0.1320; neighbours 7 O at 2.38–2.59 Å
Si ×2 at 0.8169 0.1189 0.2818; neighbours 4 O at 1.60–1.65 Å
Si ×2 at 0.1382 0.8303 0.1564; neighbours 4 O at 1.60–1.64 Å
Si ×2 at 0.1361 0.4164 0.1617; neighbours 4 O at 1.60–1.65 Å
O ×2 at 0.8609 0.1160 0.4232; neighbours 1 Si at 1.60 Å, 3 Ca at 2.39–2.47 Å
O ×2 at 0.8639 0.6383 0.4572; neighbours 3 Ca at 2.30–2.39 Å
O ×2 at 0.5791 0.1199 0.2872; neighbours 1 Si at 1.60 Å, 3 Ca at 2.29–2.49 Å
O ×2 at 0.5643 0.6246 0.2797; neighbours 3 Ca at 2.32–2.39 Å
O ×2 at 0.2427 0.8635 0.2718; neighbours 1 Si at 1.61 Å, 3 Ca at 2.33–2.44 Å
O ×2 at 0.2371 0.3842 0.2796; neighbours 1 Si at 1.61 Å, 3 Ca at 2.38–2.45 Å
O ×2 at 0.3108 0.8749 0.0141; neighbours 1 Si at 1.60 Å, 3 Ca at 2.32–2.61 Å
O ×2 at 0.3109 0.3718 0.0207; neighbours 1 Si at 1.60 Å, 3 Ca at 2.33–2.59 Å
O ×2 at 0.9222 0.9467 0.1856; neighbours 2 Si at 1.64 Å, 1 Ca at 2.50 Å
O ×2 at 0.9195 0.2998 0.1910; neighbours 2 Si at 1.65 Å, 1 Ca at 2.50 Å
O ×2 at 0.0586 0.6232 0.1558; neighbours 2 Si at 1.63 Å
Volume 249.6 Å³ per formula unit, formation energy -1278 kcal/mol

---

### Ca6Si6O19
Space group P-1 (No. 2), 31 atoms in the conventional cell
*/

Copy the lines further up from the one with "machine-learned potential," on.

# Relaxed crystal structure (calculated, machine-learned potential, ±0.7 kcal/mol per atom)

### CaSiO3
Space group I4/mmm (No. 139), 40 atoms in the conventional cell
Cell: a = 7.117 Å, c = 7.110 Å
Ca ×2 at 0.0000 0.0000 0.0000; neighbours 12 O at 2.45–2.55 Å
Ca ×2 at 0.0000 0.0000 0.5000; neighbours 12 O at 2.48–2.59 Å
Ca ×4 at 0.5000 0.0000 0.5000; neighbours 12 O at 2.48–2.55 Å
Si ×8 at 0.7500 0.7500 0.2500; neighbours 6 O at 1.78 Å
O ×8 at 0.7430 0.7430 0.5000; neighbours 2 Si at 1.78 Å, 4 Ca at 2.45–2.59 Å
O ×16 at 0.5000 0.7501 0.2430; neighbours 2 Si at 1.78 Å, 4 Ca at 2.48–2.55 Å
Volume 45.0 Å³ per formula unit, formation energy -371 kcal/mol


# Relaxed crystal structures

### CaSiO3
Space group P-1 (No. 2), 30 atoms in the conventional cell
Cell: a = 7.055 Å, b = 7.300 Å, c = 7.903 Å, α = 103.41 °, β = 95.32 °, γ = 90.06 °
Ca ×2 at 0.5287 0.7507 0.5051; neighbours 7 O at 2.33–2.59 Å
Ca ×2 at 0.7643 0.9297 0.2045; neighbours 6 O at 2.30–2.48 Å
Ca ×2 at 0.7611 0.4233 0.1995; neighbours 6 O at 2.26–2.53 Å
Si ×2 at 0.0568 0.7235 0.3974; neighbours 4 O at 1.60–1.66 Å
Si ×2 at 0.2697 0.9542 0.1852; neighbours 4 O at 1.59–1.65 Å
Si ×2 at 0.2693 0.3878 0.1851; neighbours 4 O at 1.58–1.65 Å
O ×2 at 0.0928 0.5124 0.2729; neighbours 2 Si at 1.65 Å, 1 Ca at 2.41 Å
O ×2 at 0.0938 0.8710 0.2712; neighbours 2 Si at 1.65–1.66 Å, 1 Ca at 2.40 Å
O ×2 at 0.2272 0.1795 0.2210; neighbours 2 Si at 1.64 Å, 1 Ca at 2.59 Å
O ×2 at 0.8301 0.7262 0.4021; neighbours 1 Si at 1.60 Å, 3 Ca at 2.34–2.43 Å
O ×2 at 0.2634 0.8679 0.9805; neighbours 1 Si at 1.59 Å, 2 Ca at 2.26–2.30 Å
O ×2 at 0.2649 0.3726 0.9818; neighbours 1 Si at 1.58 Å, 2 Ca at 2.29–2.35 Å
O ×2 at 0.5356 0.5364 0.6964; neighbours 1 Si at 1.61 Å, 3 Ca at 2.31–2.41 Å
O ×2 at 0.5346 0.0630 0.6981; neighbours 1 Si at 1.61 Å, 3 Ca at 2.31–2.43 Å
O ×2 at 0.7997 0.2314 0.4283; neighbours 1 Si at 1.60 Å, 3 Ca at 2.42–2.53 Å
Volume 65.7 Å³ per formula unit, formation energy -394 kcal/mol

---

### Ca4Si3O11
Space group P-1 (No. 2), 36 atoms in the conventional cell
Cell: a = 6.790 Å, b = 7.420 Å, c = 10.469 Å, α = 89.40 °, β = 71.18 °, γ = 89.97 °
Ca ×2 at 0.2271 0.6315 0.4279; neighbours 6 O at 2.30–2.40 Å
Ca ×2 at 0.2317 0.1144 0.4064; neighbours 6 O at 2.29–2.47 Å
Ca ×2 at 0.6043 0.8718 0.1250; neighbours 7 O at 2.32–2.61 Å
Ca ×2 at 0.6004 0.3766 0.1320; neighbours 7 O at 2.38–2.59 Å
Si ×2 at 0.8169 0.1189 0.2818; neighbours 4 O at 1.60–1.65 Å
Si ×2 at 0.1382 0.8303 0.1564; neighbours 4 O at 1.60–1.64 Å
Si ×2 at 0.1361 0.4164 0.1617; neighbours 4 O at 1.60–1.65 Å
O ×2 at 0.8609 0.1160 0.4232; neighbours 1 Si at 1.60 Å, 3 Ca at 2.39–2.47 Å
O ×2 at 0.8639 0.6383 0.4572; neighbours 3 Ca at 2.30–2.39 Å
O ×2 at 0.5791 0.1199 0.2872; neighbours 1 Si at 1.60 Å, 3 Ca at 2.29–2.49 Å
O ×2 at 0.5643 0.6246 0.2797; neighbours 3 Ca at 2.32–2.39 Å
O ×2 at 0.2427 0.8635 0.2718; neighbours 1 Si at 1.61 Å, 3 Ca at 2.33–2.44 Å
O ×2 at 0.2371 0.3842 0.2796; neighbours 1 Si at 1.61 Å, 3 Ca at 2.38–2.45 Å
O ×2 at 0.3108 0.8749 0.0141; neighbours 1 Si at 1.60 Å, 3 Ca at 2.32–2.61 Å
O ×2 at 0.3109 0.3718 0.0207; neighbours 1 Si at 1.60 Å, 3 Ca at 2.33–2.59 Å
O ×2 at 0.9222 0.9467 0.1856; neighbours 2 Si at 1.64 Å, 1 Ca at 2.50 Å
O ×2 at 0.9195 0.2998 0.1910; neighbours 2 Si at 1.65 Å, 1 Ca at 2.50 Å
O ×2 at 0.0586 0.6232 0.1558; neighbours 2 Si at 1.63 Å
Volume 249.6 Å³ per formula unit, formation energy -1278 kcal/mol

---

### Ca6Si6O19
Space group P-1 (No. 2), 31 atoms in the conventional cell